Tuesday, July 31, 2012

(a data listing from elsewhere)
~~~
## Ag2O3 polymorphs (computed, machine-learned potential, ±3 kJ/mol)

A) P1, 67.3 Å³ per formula unit, relative energy 89.3 kJ/mol; a = 3.589 Å, b = 5.797 Å, c = 13.611 Å, α = 90.2 °, β = 90.2 °, γ = 108.0 °
   Ag: 4 to 5 O at 1.95–2.75 Å
   O: 2 to 4 Ag at 1.95–2.75 Å
B) Fdd2, 61.3 Å³ per formula unit, relative energy 0.0 kJ/mol; a = 10.399 Å, b = 12.732 Å, c = 3.703 Å
   Ag: 5 O at 1.95–2.72 Å
   O: 2 to 4 Ag at 1.95–2.72 Å
C) C2/m, 62.8 Å³ per formula unit, relative energy 26.2 kJ/mol; a = 12.048 Å, b = 6.111 Å, c = 3.448 Å, β = 98.4 °
   Ag: 4 to 6 O at 1.97–2.70 Å
   O: 3 to 4 Ag at 1.97–2.70 Å

---

## Ag2Sr2MgCuS2O2 polymorphs (±7 meV/atom)

a) C2/m, 195.2 Å³ per formula unit, relative energy 0 meV/atom
   Sr: 4 S at 2.82 Å
   Mg: 4 O at 1.99 Å, 2 S at 3.07 Å
   Cu: 4 O at 1.99 Å
   Ag: 1 S at 2.58 Å
   S: 1 Ag at 2.58 Å, 4 Sr at 2.82 Å, 1 Mg at 3.07 Å
   O: 2 Cu at 1.99 Å, 2 Mg at 1.99 Å
   O: 2 Mg at 1.99 Å, 2 Cu at 1.99 Å

b) Cm, 186.6 Å³ per formula unit, relative energy 15 meV/atom
   Sr: 4 O at 2.63 Å, 4 S at 3.02–3.05 Å
   Sr: 4 O at 2.52 Å, 4 S at 3.15 Å
   Mg: 1 S at 2.29 Å
   Cu: 4 O at 1.96 Å, 1 S at 2.94 Å
   Ag: 2 S at 2.64–2.70 Å
   S: 4 Ag at 2.64–2.70 Å, 4 Sr at 3.15 Å
   S: 1 Mg at 2.29 Å, 1 Cu at 2.94 Å, 4 Sr at 3.02–3.05 Å
   O: 2 Cu at 1.96 Å, 4 Sr at 2.52–2.64 Å

---

## Ag2TeO6 polymorphs

A) Cc, 117.6 Å³ per formula unit, energy above the lowest 0 meV/atom; a = 11.336 Å, b = 5.215 Å, c = 8.846 Å, β = 115.9 °
   Ag: 5 to 6 O at 1.95–2.72 Å
   Te: 6 O at 1.88–2.14 Å
   O: 1 to 2 Ag at 1.95–2.72 Å, 1 Te at 1.88–2.14 Å

B) Fdd2, 118.9 Å³ per formula unit, energy above the lowest 94 meV/atom; a = 5.542 Å, b = 16.045 Å, c = 10.694 Å
   Ag: 4 O at 1.97–2.13 Å
   Te: 6 O at 1.89–2.03 Å
   O: 1 to 2 Ag at 1.97–2.13 Å, 1 Te at 1.89–2.03 Å

---

## Ag2ZnCd polymorphs (±0.6 kcal/mol)

A) P4mm, 67.9 Å³ per formula unit, energy above the lowest 4.9 kcal/mol; a = 3.248 Å, c = 6.439 Å
   Zn (0.000, 0.000, 0.728): 5 Ag at 2.67–3.02 Å, 4 Cd at 2.87 Å
   Cd (0.500, 0.500, 0.996): 6 Ag at 2.85–3.35 Å, 4 Zn at 2.87 Å, 4 Cd at 3.25 Å
   Ag (0.500, 0.500, 0.516): 4 Zn at 2.67 Å, 8 Ag at 2.83–3.25 Å, 2 Cd at 3.09–3.35 Å
   Ag (0.000, 0.000, 0.259): 8 Ag at 2.83–3.25 Å, 4 Cd at 2.85 Å, 1 Zn at 3.02 Å

B) Imm2, 67.5 Å³ per formula unit, energy above the lowest 2.6 kcal/mol; a = 3.930 Å, b = 4.046 Å, c = 8.494 Å
   Zn (0.000, 0.000, 0.877): 8 Ag at 2.82–2.96 Å, 4 Cd at 2.89–2.93 Å
   Cd (0.000, 0.500, 0.127): 8 Ag at 2.82–2.92 Å, 4 Zn at 2.89–2.93 Å
   Ag (0.500, 0.000, 0.123): 4 Cd at 2.82 Å, 4 Zn at 2.87–2.96 Å, 4 Ag at 2.90–2.92 Å
   Ag (0.500, 0.500, 0.875): 4 Zn at 2.82 Å, 4 Ag at 2.90–2.92 Å, 4 Cd at 2.91 Å

C) P4/mmm, 67.0 Å³ per formula unit, energy above the lowest 0.0 kcal/mol; a = 3.125 Å, c = 6.861 Å
   Zn (0.000, 0.000, 0.500): 8 Ag at 2.70 Å
   Cd (0.000, 0.000, 0.000): 8 Ag at 2.90 Å, 4 Cd at 3.12 Å
   Ag (0.500, 0.500, 0.726): 4 Zn at 2.70 Å, 4 Cd at 2.90 Å, 5 Ag at 3.11–3.12 Å
~~~

Fashion shopping tips for you.

  1. Spend money on great shoes because they can make or break an outfit. You can even wear them with jeans and look fabulous!
  2. Buy items that fit your lifestyle. If you know you are going to live in your jeans then it is ok to spend 30 thousand naira a pair especially if you had to try on dozens to find the right fit. Buy clothes to suit your lifestyle.
  3. Spend money on staples on shoes, bags, a cashmere sweater, a black pair of pants and skimp on belts, socks, trendy tops, scarves, hats and sunglasses.
  4. .
  5. Before you shop know what you own. Make a point to go through your closet at the beginning of every season.
  6. Invest in undergarments because the right foundation garments can make everything you own look better

The biggest fashion shopping mistakes.

  1. Don't talk yourself into an outfit that isn't flattering to your frame. There are only two kinds of clothes in this world. Clothes that flatter you and clothes that don't and avoid the latter regardless of how popular and trendy they are.
  2. It is one thing to go shopping with your girlfriends because that can be very social and enjoyable but keep in mind don't shop with a competitive friend because she will cajole you into buying more and possibly unflattering items weather or not you need it.
  3. If you are shopping for a cocktail (event) dress remember to bring your shoes. That way if you need to have in-store alterations you will be all set
  4. .
  5. If you need to power shop remember to bring a list. This can help focus your attention and keep you on task.
  6. Nothing good will come from buying uncomfortable shoes regardless of how fabulous they are.
  7. Don't buy something you don't need because it is a fantastic sale price. I know we have all done this but it is a waste of money and closet space.
  8. Don't buy on impulse. Ask yourself the following questions when deciding if to buy. Do I need this? Does it fit with my lifestyle or wardrobe? Where am I going to wear this? If you are still undecided then put it on hold and if you are still thinking about it at the end of the day -buy it.

Tuesday, July 24, 2012

Have you been Thinking about What to wear on afirst date?

Whether you’re setting out on a nerves-filled first date, celebrating a seriously romantic occasion or landing anywhere else on the wild ‘n’ wonderful dating timeline, these date outfit ideas will put an end to that.
1. On a first date you can wear a cute off-the-shoulder sweater and a pair of cute jeans -- modest enough that you don't look trashy, but sexy enough to get his attention!  2. You can always dress up just to show the guy that you can clean up. it can be all about jeans with a pair of stiletto pumps. But if I don't know where we're going, I always bring a pair of sneakers -- that go along with youroutfit, of course.
3. You can always try to find a piece that might spark his interest, like a band tee, a shirt with a lot of good stories behind it, or a handmade necklace. This might start a conversation about your life and then maybe you can get into a real conversation and not just have small talk all night. 
4. Wearing a bright-colored shirt always makes you stand out. If other guys are checking you out on your date, you better bet your date will notice. It will make them feel more attracted and want you even more! 
5.You can  wear something you feel comfortable and confident in, like fitted jeans, a cute blouse, simple jewelry, and makeup. If you don't feel comfortable and confident, it will show and he will know!
6. The one thing that always makes most ladies feel confident on a date is nice undies. Even though he's not going to see them, at least I feel beautiful everywhere, not just on the outside. 
7.You can  wear the prettiest jewelry you own, so that you can look like a princess and feel like one too
I believe that in every boy's eyes, pink always looks good on girls. The shade of pink is also good.

These tips might help you outta............Gud luck!!!

'''
Mixtures of solids and their lowest-energy products at 0 K (computed, machine-learned potential)

TbN + AlN: no products of lower energy found

BaBr2 + Hf: no products of lower energy found

2 TbN + 3 Hf -> 2 Tb + Hf3N2   -13 ± 14 kcal/mol
3 GeS2 + 4 Eu -> 2 Ge + 2 EuS + Eu2GeS4   -404 ± 10 kcal/mol
PbS2 + Fe -> FeS + PbS   -23 ± 3 kcal/mol

Crystal structures of Sr2TbNbO6 (±1.5 kcal/mol)

A) Pn-3, 142.0 Å³ per formula unit, energy above the lowest 0.0 kcal/mol; a = 8.283 Å; origin choice 2
   Sr (0.250, 0.250, 0.250): 12 O at 2.92 Å
   Sr (0.750, 0.750, 0.250): 12 O at 2.51–3.35 Å
   Tb (0.000, 0.000, 0.000): 6 O at 2.24 Å
   Nb (0.500, 0.500, 0.500): 6 O at 1.99 Å
   O (0.968, 0.039, 0.266): 1 Nb at 1.99 Å, 1 Tb at 2.24 Å, 4 Sr at 2.51–3.35 Å

B) Fm-3m, 145.4 Å³ per formula unit, energy above the lowest 12.6 kcal/mol; a = 8.346 Å
   Sr (0.750, 0.750, 0.750): 12 O at 2.95 Å
   Tb (0.000, 0.000, 0.000): 6 O at 2.20 Å
   Nb (0.500, 0.000, 0.000): 6 O at 1.97 Å
   O (0.736, 0.000, 0.000): 1 Nb at 1.97 Å, 1 Tb at 2.20 Å, 4 Sr at 2.95 Å

Relaxed crystal structure (±0.7 kcal/mol per atom)

### K2TbNb5O15
Space group P2_1 (No. 4), 46 atoms in the conventional cell
Cell: a = 3.911 Å, b = 12.476 Å, c = 12.543 Å, β = 90.02 °
K ×2 at 0.4825 0.1713 0.4225; neighbours 12 O at 2.77–3.47 Å
K ×2 at 0.4835 0.8417 0.0693; neighbours 12 O at 2.78–3.38 Å
Tb ×2 at 0.4788 0.0067 0.7430; neighbours 12 O at 2.36–3.10 Å
Nb ×2 at 0.9430 0.0075 0.2444; neighbours 6 O at 1.81–2.13 Å
Nb ×2 at 0.9840 0.0794 0.9599; neighbours 6 O at 1.87–2.06 Å
Nb ×2 at 0.9912 0.9308 0.5353; neighbours 6 O at 1.85–2.13 Å
Nb ×2 at 0.9730 0.7953 0.8272; neighbours 6 O at 1.85–2.08 Å
Nb ×2 at 0.9892 0.2195 0.6737; neighbours 6 O at 1.83–2.12 Å
O ×2 at 0.5006 0.0746 0.9321; neighbours 2 Nb at 1.92–2.05 Å, 1 Tb at 2.52 Å, 2 K at 3.33–3.38 Å
O ×2 at 0.5041 0.9185 0.5620; neighbours 2 Nb at 1.94–2.04 Å, 1 Tb at 2.52 Å, 1 K at 3.09 Å
O ×2 at 0.5018 0.8026 0.8215; neighbours 2 Nb at 1.85–2.07 Å, 1 Tb at 2.73 Å, 2 K at 3.15–3.47 Å
O ×2 at 0.4995 0.1872 0.6799; neighbours 2 Nb at 1.96–2.04 Å, 1 Tb at 2.39 Å, 1 K at 3.24 Å
O ×2 at 0.9955 0.7124 0.9709; neighbours 2 Nb at 1.87–2.08 Å, 2 K at 2.79–2.85 Å
O ×2 at 0.9910 0.2831 0.5364; neighbours 2 Nb at 1.90–2.05 Å, 2 K at 2.77–2.82 Å
O ×2 at 0.4825 0.9954 0.2471; neighbours 2 Nb at 1.81–2.12 Å, 2 K at 2.94–3.11 Å
O ×2 at 0.9971 0.1053 0.7989; neighbours 2 Nb at 2.05–2.12 Å, 2 Tb at 2.36–2.47 Å
O ×2 at 0.0047 0.8844 0.6985; neighbours 2 Nb at 1.96–2.13 Å, 2 Tb at 2.47–2.62 Å
O ×2 at 0.0205 0.9242 0.9039; neighbours 2 Nb at 1.88–2.06 Å, 2 Tb at 2.89–3.10 Å, 2 K at 2.94–3.13 Å
O ×2 at 0.0160 0.0669 0.6004; neighbours 2 Nb at 1.89–2.12 Å, 2 Tb at 2.65–2.86 Å, 2 K at 3.16–3.32 Å
O ×2 at 0.9937 0.0022 0.0913; neighbours 2 Nb at 1.91–1.93 Å, 2 K at 2.78–2.84 Å
O ×2 at 0.9964 0.9951 0.4022; neighbours 2 Nb at 1.85–2.00 Å, 2 K at 2.92–2.99 Å
O ×2 at 0.0172 0.6585 0.7456; neighbours 2 Nb at 1.89–2.00 Å, 2 K at 2.88 Å
O ×2 at 0.0077 0.3379 0.7592; neighbours 2 Nb at 1.83–2.13 Å, 2 K at 2.89–2.93 Å
Volume 306.0 Å³ per formula unit, formation energy -1564 kcal/mol

Crystal structures of TbNbO4 (±7 meV/atom)

A) P4/nbm, 73.0 Å³ per formula unit, energy above the lowest 21 meV/atom
   Tb: 8 O at 2.36 Å
   Nb: 8 O at 1.88–2.66 Å
   O: 2 Nb at 1.88–2.66 Å, 2 Tb at 2.36 Å

B) P2_1/c, 74.2 Å³ per formula unit, energy above the lowest 42 meV/atom
   Tb: 8 O at 2.23–2.73 Å
   Nb: 6 O at 1.89–2.14 Å
   O: 2 Nb at 1.94–2.07 Å, 1 Tb at 2.49 Å
'''
Back to the text.

Rainy season tips

Fashion Tips for Rainy Season

<<<
Relaxed crystal structures (calculated, from a machine-learned potential, ±0.03 eV per atom)

Ca2SiS4
Space group Pnma (No. 62), 28 atoms in the conventional cell
Cell: a = 13.499 Å, b = 8.135 Å, c = 6.190 Å
Ca ×4 at 0.0000 0.0000 0.0000; neighbours 6 S at 2.76–2.86 Å
Ca ×4 at 0.2262 0.2500 0.4814; neighbours 6 S at 2.77–2.84 Å
Si ×4 at 0.4063 0.2500 0.9060; neighbours 4 S at 2.11–2.14 Å
S ×8 at 0.3325 0.0433 0.7680; neighbours 1 Si at 2.13 Å, 3 Ca at 2.83 Å
S ×4 at 0.4071 0.2500 0.2461; neighbours 1 Si at 2.11 Å, 3 Ca at 2.84–2.86 Å
S ×4 at 0.5533 0.2500 0.7779; neighbours 1 Si at 2.14 Å, 3 Ca at 2.76 Å
Volume 169.9 Å³ per formula unit, formation energy -12.50 eV per formula unit

CaSm2S3
Space group P-3m1 (No. 164), 6 atoms in the conventional cell
Cell: a = 4.057 Å, c = 9.983 Å
Ca ×1 at 0.0000 0.0000 0.0000; neighbours 6 S at 2.84 Å
Sm ×2 at 0.3333 0.6667 0.6669; neighbours 6 S at 2.87–2.90 Å
S ×2 at 0.3333 0.6667 0.1616; neighbours 3 Ca at 2.84 Å, 3 Sm at 2.90 Å
S ×1 at 0.0000 0.0000 0.5000; neighbours 6 Sm at 2.87 Å
Volume 142.3 Å³ per formula unit, formation energy -14.42 eV per formula unit
Same arrangement of atoms: K2NaCl3, Mg2ZnO3, NiMn2O3, Y2USe3


Relaxed crystal structure (±3 kJ/mol per atom)

CaSn2S5
Space group Fd-3m (No. 227), 128 atoms in the conventional cell, origin choice 2
Cell: a = 15.037 Å
Ca ×16 at 0.5000 0.7500 0.2500; neighbours 6 S at 3.18 Å
Sn ×32 at 0.2129 0.0371 0.5371; neighbours 4 S at 2.29–2.39 Å
S ×32 at 0.3009 0.9491 0.4491; neighbours 1 Sn at 2.29 Å, 3 Ca at 3.18 Å
S ×48 at 0.3121 0.1250 0.6250; neighbours 2 Sn at 2.39 Å
Volume 212.5 Å³ per formula unit, formation energy -623 kJ/mol


# Relaxed crystal structures (calculated, ±3 kJ/mol per atom)

### Hg5N3O11
Space group P-1 (No. 2), 38 atoms in the conventional cell
Cell: a = 7.794 Å, b = 8.408 Å, c = 9.638 Å, α = 73.23 °, β = 82.05 °, γ = 74.39 °
Hg ×2 at 0.6522 0.6267 0.6908; neighbours 1 O at 2.11 Å, 1 Hg at 2.51 Å
Hg ×2 at 0.7701 0.3087 0.7349; neighbours 1 O at 2.08 Å, 1 Hg at 2.51 Å
Hg ×2 at 0.7095 0.0198 0.5350; neighbours 6 O at 2.05–2.77 Å
Hg ×2 at 0.5080 0.9722 0.8749; neighbours 3 O at 2.23–2.69 Å, 1 Hg at 2.57 Å
Hg ×2 at 0.9563 0.8550 0.8861; neighbours 2 O at 1.97–2.05 Å
N ×2 at 0.2517 0.5726 0.9531; neighbours 3 O at 1.22–1.32 Å
N ×2 at 0.8337 0.3129 0.3762; neighbours 3 O at 1.22–1.32 Å
N ×2 at 0.2016 0.2166 0.6823; neighbours 3 O at 1.24–1.26 Å
O ×2 at 0.7919 0.0491 0.7643; neighbours 4 Hg at 1.97–2.48 Å
O ×2 at 0.5381 0.8891 0.6717; neighbours 4 Hg at 2.05–2.77 Å
O ×2 at 0.0921 0.6273 0.0143; neighbours 1 N at 1.32 Å, 1 Hg at 2.05 Å
O ×2 at 0.3194 0.6793 0.8634; neighbours 1 N at 1.23 Å
O ×2 at 0.3213 0.4207 0.9939; neighbours 1 N at 1.22 Å
O ×2 at 0.8914 0.1458 0.3938; neighbours 1 N at 1.32 Å, 1 Hg at 2.10 Å
O ×2 at 0.9259 0.4019 0.2949; neighbours 1 N at 1.22 Å
O ×2 at 0.6922 0.3657 0.4412; neighbours 1 N at 1.23 Å, 1 Hg at 2.76 Å
O ×2 at 0.1403 0.1562 0.8088; neighbours 1 N at 1.26 Å
O ×2 at 0.3559 0.2378 0.6607; neighbours 1 N at 1.24 Å, 1 Hg at 2.69 Å
O ×2 at 0.1067 0.2513 0.5768; neighbours 1 N at 1.26 Å, 1 Hg at 2.76 Å
Volume 290.6 Å³ per formula unit, formation energy -566 kJ/mol

### RbScS2O8
Space group P-3m1 (No. 164), 12 atoms in the conventional cell
Cell: a = 5.223 Å, c = 7.866 Å
Rb ×1 at 0.0000 0.0000 0.0000; neighbours 12 O at 3.10–3.14 Å
Sc ×1 at 0.0000 0.0000 0.5000; neighbours 6 O at 2.06 Å
S ×2 at 0.3333 0.6667 0.7255; neighbours 4 O at 1.44–1.48 Å
>>>

Though rainy season is enjoyed by everyone, but getting drenched in the rain may not be a very pleasant experience for most people. You would want to just sit back at home with a cup of coffee and enjoy the rain. However this is not always possible. Everything has its own advantages and disadvantages....

One major disadvantage during this season is the clothes. You need to take extra care of what you wear as clothes get spoiled very easily. Raincoats and umbrellas are a saving grace but the main idea is to look chic and fashionable for the season.

A Few Fashion Tips to Help You --:

Boots :-- During rainy season it is best to say good bye to your favorite pair of heels and sandals. You can rather go for boots or flip-flops. Leather and suede shoes are a big certian. You may just not be able to save them from the rains.

Bare Essentials :-- Carrying a few essentials is very important, especially during rainy season. You wouldn’t want your outfit to get ruined by mud and puddle. Make sure you carry a raincoat or an umbrella to protect yourself.

Bright Colors :-- Dig into your wardrobe for bright colored clothes. It’s always good to wear bright clothes as they uplift your spirit. Dark clouds would make you feel low and gloomy, therefore do not allow this to dominate you.

Bags :-- Make sure that you carry a big plastic bag during rainy season to keep your raincoat or umbrella. Plastic bags have also come into use, just incase you want to carry your leather shoes so that you can change whenever you step out. Since plastic is waterproof you can be rest assured that you wouldn’t get stranded in the rain without carrying one.

Friday, July 20, 2012

Stars celebrate as louis vuitton express pulls to shangai.

Stars celebrated the launch of the first loiu vuitton store in shangai, which was followed by a grand fashion show, featuring the loius vuitton evpress's team mate.
   Tv presenter and model alexa chung was top of the guest list for the fashion show, to which she was seen accessorising with aleopard-print beret.

There are a lot of different design styles and approaches that are used by different people but, generally photography and product/model images play a large role.
Here, is my week best dressed!!
Victoria beckham in L.A
Do you know that attractive appearnce can make someone more appealing?
  When it comes to fashion everything matters so all the details are very well designed. this rule is also appllied to every fashion websites or blogs, where inconentional is a must.
Hey guys!!
   Do you guys know that appearance is crucial for obvious reasons in the fashion industry.with that in mind, many fashion e-commerce sites can be an excellent sorces of design inspiration.

Thursday, July 12, 2012

Aim at developing fashion both home and abroad

 Hey!readers i think it is time for me to tell you what we are gonna be discussing here.
But first,lets get it straight to ourselves what is fashion,where does it comes from,how can we know it.
luckily for my friends here i will be discussing about fashion tips, offers, products.
  meet me at the next dialogue.

Wednesday, July 11, 2012